Wednesday, April 30, 2008

Humber songwriting workshop July 2008

The Toronto-based Humber songwriting workshop sponsors two three day songwriting workshops July 20-22 and July 22-24. It seems like they have good support for different levels of ability and an chance for participants to bond and share their stuff.

Monday, April 28, 2008

2:42 the ideal song length?

Listening to Ryan Adams' latest album, Easy Tiger, I was wondering just why it was that my two favorite songs Two and Everybody Knows both use Verse-Refrain-Verse-Refrain format and clock in on either side of 2:30 by a few seconds. Another song I'm also performing lately— Getting Better—clocks in at just 2:47. Reading Joshua Allen's piece about 2:42 being the ideal song length, I wonder if he's on to something about songwriting economy.

Wednesday, April 23, 2008

Overused chord progressions

/*
# Crystal structures (calculated, ±5 kJ/mol per atom)

### K22In11Nb13P24O120
Space group P1 (No. 1), 190 atoms in the conventional cell
Cell: a = 9.257 Å, b = 9.270 Å, c = 32.874 Å, α = 90.18 °, β = 90.17 °, γ = 90.21 °
K: neighbours 8 to 9 O at 2.61–3.55 Å
Nb: neighbours 6 O at 1.77–2.21 Å
In: neighbours 6 O at 2.08–2.20 Å
P: neighbours 4 O at 1.51–1.57 Å
O: neighbours 0 to 2 Nb at 1.77–2.21 Å, 0 to 1 In at 2.08–2.20 Å, 0 to 3 K at 2.61–3.55 Å, 0 to 1 P at 1.51–1.57 Å
Volume 2820.7 Å³ per formula unit, formation energy -47906 kJ/mol

### Ti6Rh7Al16
Space group Fm-3m (No. 225), 116 atoms in the conventional cell
Cell: a = 12.029 Å
Ti ×24 at 0.0000 0.0000 0.1799; neighbours 8 Al at 2.71–3.16 Å, 4 Ti at 3.06 Å, 4 Rh at 3.12 Å
Al ×32 at 0.6200 0.1200 0.8800; neighbours 4 Rh at 2.50–2.64 Å, 6 Al at 2.74–2.89 Å, 3 Ti at 3.16 Å
Al ×32 at 0.8416 0.8416 0.1584; neighbours 3 Rh at 2.46 Å, 3 Ti at 2.71 Å, 3 Al at 2.74 Å
Rh ×4 at 0.0000 0.5000 0.0000; neighbours 8 Al at 2.50 Å
Rh ×24 at 0.2500 0.7500 0.0000; neighbours 8 Al at 2.46–2.64 Å, 4 Ti at 3.12 Å
Volume 435.1 Å³ per formula unit, formation energy -2125 kJ/mol
Same arrangement of atoms: Ti6Pd7Al16, Ti6Ir7Al16, Ti6Ni7Ga16

### V3O8
Space group P1 (No. 1), 22 atoms in the conventional cell
Cell: a = 2.916 Å, b = 6.560 Å, c = 12.672 Å, α = 94.18 °, β = 90.10 °, γ = 98.55 °
V ×1 at 0.4858 0.6451 0.7335; neighbours 7 O at 1.80–2.52 Å
V ×1 at 0.0971 0.1094 0.7549; neighbours 7 O at 1.87–2.09 Å
V ×1 at 0.9858 0.9598 0.2198; neighbours 6 O at 1.73–2.17 Å
V ×1 at 0.1839 0.4008 0.2075; neighbours 5 O at 1.72–2.13 Å
V ×1 at 0.3728 0.7392 0.0381; neighbours 6 O at 1.88–2.15 Å
V ×1 at 0.7436 0.3594 0.9361; neighbours 6 O at 1.78–2.04 Å
O ×1 at 0.6234 0.1097 0.8674; neighbours 3 V at 1.78–2.09 Å
O ×1 at 0.8327 0.6528 0.9490; neighbours 3 V at 1.88–1.93 Å
O ×1 at 0.2482 0.4090 0.0448; neighbours 4 V at 1.99–2.15 Å
O ×1 at 0.9521 0.9337 0.0664; neighbours 3 V at 1.91–1.97 Å
O ×1 at 0.0212 0.8095 0.7829; neighbours 3 V at 1.84–2.00 Å
O ×1 at 0.2638 0.4037 0.8307; neighbours 4 V at 2.00–2.10 Å
O ×1 at 0.3920 0.7216 0.1890; neighbours 4 V at 1.93–2.17 Å
O ×1 at 0.5887 0.1905 0.2051; neighbours 4 V at 1.94–2.16 Å
O ×1 at 0.9401 0.4905 0.6591; neighbours 1 O at 1.37 Å, 2 V at 1.96–1.98 Å
O ×1 at 0.5369 0.9910 0.6565; neighbours 1 O at 1.38 Å, 3 V at 1.99–2.52 Å
O ×1 at 0.0004 0.9798 0.3566; neighbours 1 O at 1.24 Å, 1 V at 1.73 Å
O ×1 at 0.1723 0.4661 0.3410; neighbours 1 O at 1.25 Å, 1 V at 1.72 Å
O ×1 at 0.4690 0.7865 0.6170; neighbours 1 O at 1.38 Å, 1 V at 1.80 Å
O ×1 at 0.8981 0.2793 0.6571; neighbours 1 O at 1.37 Å, 1 V at 1.87 Å
O ×1 at 0.1794 0.5486 0.4328; neighbours 1 O at 1.25 Å
O ×1 at 0.0126 0.0139 0.4544; neighbours 1 O at 1.24 Å
Volume 119.5 Å³ per formula unit, formation energy -1660 kJ/mol

### Li5Ni2P3O12
Space group P2_1 (No. 4), 88 atoms in the conventional cell
Cell: a = 8.445 Å, b = 8.647 Å, c = 12.049 Å, β = 90.65 °
Li ×2 at 0.3222 0.5232 0.1045; neighbours 4 O at 1.92–2.08 Å
Li ×2 at 0.3221 0.0957 0.4391; neighbours 4 O at 1.91–2.01 Å
Li ×2 at 0.3940 0.7317 0.4985; neighbours 4 O at 1.93–2.10 Å
Li ×2 at 0.3441 0.6665 0.7242; neighbours 4 O at 1.94–2.11 Å
Li ×2 at 0.4494 0.7718 0.9355; neighbours 4 O at 1.87–2.02 Å
Li ×2 at 0.8244 0.9797 0.6034; neighbours 4 O at 1.89–2.22 Å
Li ×2 at 0.8230 0.4025 0.9375; neighbours 4 O at 1.95–1.98 Å
Li ×2 at 0.8701 0.7765 0.0099; neighbours 5 O at 1.99–2.45 Å
Li ×2 at 0.9039 0.6858 0.2473; neighbours 4 O at 1.79–2.31 Å
*/
(end of the data)

chrisjh rails against overused chord progressions on

Free online rhyhming dictionary

I sometimes use a free online rhyming dictionary like Rhymer / WriteExpress. The desktop version I have (it came with Finale) allows one to constrain the syllables of the results as well.

Tuesday, April 22, 2008

Writing Songs is Easy?

Matthew Ryan posted a short essay called Writing Songs is Easy in which he talks about starting the process with a little self-examination about your niche and what you are hoping to get out of songwriting. Take a look around the web site if you visit.

Monday, April 21, 2008

Brian Kelley's RoughMix Podcast and Blog

Brian Kelley has an interesting "behind the scenes" podcast about the songwriting process called RoughMix and also has a blog devoted to supporting and annotating the podcast.

Wednesday, April 9, 2008

Lead Sheet Thursday

Thursday is the day I pick songs for my band (28 Strings) to play during our weekly rehearsal. If we can figure out how to put a gentle drum beat around it, I'd like to try the Jayhawks' song 'All the Right Reasons' from their Rainy Day Music album and maybe the song 'Blue' (from Tomorrow the Green Grass) but also well covered on the Thorns' eponymous CD. Speaking of the 'Hawks, frontman Gary Louris' new CD, Vagabonds is pretty nice — I definitely recommend checking it out if you're a fan. There's also a Terry Gross fresh air interview with Louris lurking around on iTunes.

I just remixed Suspended in Alarm for the gazillionth time, trying to give the opening some bunch - I added a very subtle harp flourish in the beginning. I'm quite happy with the drum sound on this track, I'll have to document that one and use it elsewhere.